Exercise.
How many lines further down contain "SmI2"?

Given.
+++
Lowest-energy products of mixtures of solids, 0 K (calculated)

Ga2S3 + Bi2S3: no products of lower energy found
Tl2O + CrO3 -> Tl2CrO4   -45 ± 3 kcal/mol
9 HfI4 + 12 Sm -> 5 Hf + 4 HfI3 + 12 SmI2   -835 ± 18 kcal/mol
MgI2 + BiI3: no products of lower energy found
+++

Solution.
1